Student’s idea shines light on the many “Faces of the Chesapeake”

New social media campaign showcases the myriad ways people use and love the Bay

Andrew Corso wears many hats. A Ph.D. candidate at William & Mary’s Virginia Institute of Marine Science, he recently conceived a social media idea—Faces of the Chesapeake—that combines several of his many interests and pursuits: fisheries research, recreational angling, photography, and journalism.

Unrelated to the article above, a data listing:
~~~
Polymorphs of SrLaScO4 (calculated, machine-learned potential, ±7 meV/atom)

1) I4mm, 101.0 Å³ per formula unit, energy above the lowest 6 meV/atom; a = 4.008 Å, c = 12.569 Å
   Sr (0.000, 0.000, 0.356): 9 O at 2.35–2.86 Å
   La (0.500, 0.500, 0.141): 9 O at 2.32–2.86 Å
   Sc (0.500, 0.500, 0.495): 6 O at 2.01–2.18 Å
   O (0.000, 0.000, 0.169): 1 Sc at 2.18 Å, 1 Sr at 2.35 Å, 4 La at 2.86 Å
   O (0.500, 0.500, 0.325): 1 Sc at 2.13 Å, 1 La at 2.32 Å, 4 Sr at 2.86 Å
   O (0.000, 0.500, 0.007): 2 Sc at 2.01 Å, 2 La at 2.61 Å, 2 Sr at 2.76 Å
2) Cmc2_1, 101.9 Å³ per formula unit, energy above the lowest 0 meV/atom; a = 5.650 Å, b = 12.400 Å, c = 5.819 Å
   Sr (0.000, 0.395, 0.487): 9 O at 2.37–3.34 Å
   La (0.000, 0.109, 0.516): 8 O at 2.33–2.85 Å
   Sc (0.500, 0.247, 0.503): 6 O at 2.04–2.27 Å
   O (0.753, 0.230, 0.255): 2 Sc at 2.04 Å, 2 La at 2.55–2.82 Å, 2 Sr at 2.62–2.82 Å
   O (0.000, 0.417, 0.060): 1 Sc at 2.06 Å, 3 Sr at 2.37–3.34 Å, 2 La at 2.85 Å
   O (0.000, 0.074, 0.924): 1 Sc at 2.27 Å, 2 La at 2.33–2.41 Å, 2 Sr at 2.88 Å

---

Polymorphs of LaSc3B4O12 (±3 kcal/mol)

A) C2/c, 220.2 Å³ per formula unit, relative energy 0.0 kcal/mol; a = 7.705 Å, b = 9.857 Å, c = 12.022 Å, β = 105.3 °
   La: 12 O at 2.45–3.40 Å
   Sc: 6 O at 2.04–2.13 Å
   B: 3 O at 1.36–1.38 Å
   O: 1 B at 1.36–1.38 Å, 1 to 2 Sc at 2.04–2.13 Å, 0 to 2 La at 2.45–3.40 Å
B) R32, 220.4 Å³ per formula unit, relative energy 0.3 kcal/mol; a = 9.805 Å, c = 7.943 Å
   La: 12 O at 2.46–3.25 Å
   Sc: 6 O at 2.05–2.13 Å
   B: 3 O at 1.37 Å
   O: 1 B at 1.37 Å, 1 to 2 Sc at 2.05–2.13 Å, 0 to 2 La at 2.46–3.25 Å
C) R32, 220.3 Å³ per formula unit, relative energy 55.3 kcal/mol; a = 9.505 Å, c = 8.445 Å
   La: 12 O at 2.36–3.34 Å
   Sc: 6 O at 2.06–2.22 Å
   B: 3 O at 1.36–1.38 Å
   O: 1 B at 1.36–1.38 Å, 1 to 2 Sc at 2.06–2.22 Å, 0 to 2 La at 2.36–3.34 Å

---

Polymorphs of La3ScO6 (±6 kJ/mol)

a) R-3, 163.4 Å³ per formula unit, energy above the lowest 0.0 kJ/mol
   La: 6 O at 2.37–2.49 Å
   Sc: 6 O at 2.17 Å
   Sc: 6 O at 2.13 Å
   O: 1 Sc at 2.17 Å, 3 La at 2.37–2.49 Å
   O: 1 Sc at 2.13 Å, 3 La at 2.41–2.43 Å

b) Cmc2_1, 161.0 Å³ per formula unit, energy above the lowest 27.4 kJ/mol
   La: 7 O at 2.35–2.75 Å
   La: 7 O at 2.43–2.61 Å
   Sc: 4 O at 1.97–2.01 Å
   O: 4 La at 2.35–2.43 Å
   O: 1 Sc at 1.97 Å, 3 La at 2.42–2.61 Å
   O: 1 Sc at 2.00 Å, 4 La at 2.68–2.75 Å
   O: 1 Sc at 2.01 Å, 3 La at 2.49 Å

---

Polymorphs of Mg5Sc (±7 meV/atom)

A) Cmmm, 136.3 Å³ per formula unit, relative energy 0 meV/atom; a = 3.870 Å, b = 14.496 Å, c = 4.858 Å
   Mg (0.500, 0.837, 0.500): 10 Mg at 3.05–3.45 Å, 2 Sc at 3.39 Å
   Mg (0.000, 0.000, 0.500): 8 Mg at 3.05–3.44 Å, 4 Sc at 3.11 Å
   Mg (0.000, 0.832, 0.000): 10 Mg at 3.07–3.45 Å, 2 Sc at 3.11 Å
   Sc (0.500, 0.000, 0.000): 12 Mg at 3.11–3.39 Å, 2 Sc at 3.87 Å

B) P-62m, 137.9 Å³ per formula unit, relative energy 28 meV/atom; a = 5.577 Å, c = 5.118 Å
   Mg (0.000, 0.660, 0.000): 10 Mg at 3.15–3.29 Å, 2 Sc at 3.19 Å
   Mg (0.333, 0.667, 0.500): 9 Mg at 3.15–3.22 Å, 3 Sc at 3.22 Å
   Sc (0.000, 0.000, 0.500): 12 Mg at 3.19–3.22 Å

C) R32, 138.5 Å³ per formula unit, relative energy 32 meV/atom; a = 5.492 Å, c = 15.911 Å
   Mg (0.327, 0.333, 0.333): 10 Mg at 3.14–3.25 Å, 2 Sc at 3.21 Å
   Mg (0.667, 0.333, 0.497): 3 Sc at 3.17 Å, 9 Mg at 3.17–3.25 Å
   Sc (0.000, 0.000, 0.500): 12 Mg at 3.17–3.21 Å

D) Cm, 138.5 Å³ per formula unit, relative energy 19 meV/atom; a = 11.890 Å, b = 3.201 Å, c = 7.535 Å, β = 105.1 °
~~~
(end of the data)

Hash-tagged as #FacesoftheChesapeake, the thread recently launched on VIMS’ social media channels and website through the joint efforts of Corso, fellow graduate students Miguel Montalvo and Savannah Mapes, and social media manager Laura Patrick.

VIMS Ph.D. candidate Andrew Corso.“Some of my favorite social media pages are the “Humans of …” accounts, an idea pioneered by the famous Humans of New York,” says Corso. Begun as a photoblog in 2010, “HONY” now provides 20 million followers with daily glimpses into the lives of strangers on the streets of New York City through candid portraits and quotes.

Corso conceived his twist on the HONY idea while fishing at the Gloucester Point Fishing Pier, a short walk from VIMS’ main campus on the York River. A conversation with a local family of anglers revealed a shared passion for the Bay and its marine life, sparking Corso’s interest in finding a way to strengthen connections among researchers and fellow residents.

“I figured something like HONY in our area might showcase the diverse users of the Bay, many of whom are often overlooked in other forums,” says Corso. The Gloucester Pt. Fishing Pier is where Corso originated his idea for {em}Faces of the Chesapeake{/em}.“I’ve also heard quite a few grad students say they’d value a greater connection with the broader Chesapeake Bay community. I think this connection is important for illustrating our interactions with the Bay community, engaging stakeholders with the importance of VIMS research, and showcasing the diversity of those who use and love the Bay.”

As social media manager at VIMS, Patrick developed the #FacesoftheChesapeake hashtag and a visual frame to help viewers follow the series on the institute’s Facebook page, Instagram channel, and website. She says “I like photos that help tell a person's story and portray an individual's humanity. Through these posts, we aim to build connections and better know the community of people with whom we share the Bay.”

VIMS posted its first #FacesoftheChesapeake entry in mid-March, featuring a photo and quote from “Darrel” (the posts use first names only to safeguard the participant’s privacy).

“I treated my interview with Darrel as kind of a proof-of-concept,” says Corso. “I met him at the Gloucester Point Fishing Pier—a place I feel comfortable because I fish there a lot myself—and asked him about his favorite memories and experiences on the Bay.”

Darrel’s response shows he’s an angler with a heart as big as the lunkers he hopes to catch:

“My favorite fish story happened about two weeks ago. I was fishing at the Buckroe Pier just out of Hampton and caught my limit of puppy drum. I caught one extra, and I gave it to a guy who had just migrated up from Honduras. He didn't speak much English, but he understood that I needed help with bringing the fish up. So he dropped a net, helped me catch the fish. So the last one I caught, I gave it to him." – Darrel

Future faces

Anglers like Darrel are just one of the many different sorts of Bay enthusiasts Corso and his colleagues plan to feature in future posts.

“We’d like to highlight a broad range of stakeholders,” Corso says. “These could include birdwatchers, boaters, watermen, coastal homeowners, oyster growers, beachgoers, nature photographers—the list could go on and on. {em}Faces of the Chesapeake{/em} seeks to highlight a broad range of stakeholders, including watermen. © D. Malmquist.We envision a lot of flexibility for what’s discussed in the text, but the focus will always be on the theme of Bay usage.”

In the pipeline are posts from Kim, a tourist collecting shells and trash from the beach; George, an ex-Navy Seal who dives year-round in the Bay; Taylor, a Marine Police officer with a story of a recent harrowing rescue; and Celeste, a co-founder of Mobjack Bay Coffee Roasters who organizes beach cleanups.

Corso also envisions that #FacesoftheChesapeake will ultimately expand beyond the current team to feature contributions from the entire VIMS community.

“I think the project will be the most sustainable and rewarding if it eventually becomes somewhat open-source,” he says. “After we get it up and running and set a tone, I’d hope that other students, staff, and faculty would feel comfortable submitting their own photos and interviews. This would provide a means to share and celebrate our many interactions with the community during field-research activities.”

Community-science partnerships, some involving oysters, are of growing popularity in the Bay region. © D. Malmquist/VIMS.Corso adds that “We might even learn some research priorities for future projects through consulting local knowledge.” Community-science partnerships are of growing interest and practice nationwide. Local examples include VIMS’ Catch the King project, which leverages community science to collect flood data throughout coastal Virginia; a recent survey of Bay crabbers concerning derelict crab pots; the Virginia Game Fish Tagging Program; and a VIMS’ collaboration with the Northern Neck Master Gardner’s Shoreline Evaluation Program and a regional Living Shoreline collaborative.

Science and society

Corso’s conception of the #FacesoftheChesapeake project reflects an avid interest in the intersection between science and society—an interest he shares with Montalvo, Mapes, and the entire VIMS community.

Corso earned his undergraduate degree in biology from William & Mary in 2016, with a thesis that focused on using principles of visual ecology to design a crab trap that minimizes by-catch of diamondback terrapins. For his Ph.D., he is studying the ecology and distribution of larval fishes in Antarctica, as part of VIMS’ involvement in the National Science Foundation’s Palmer Long-Term Ecological Research Program. He has shared his polar research with the public using a high-end camera donated by OceanX and The Explorers Club, and through a recent pair of articles in the Smithsonian Magazine and Imbibe.